Copy the lines further down from the one with "Nb: neighbours" on.

+++
Relaxed crystal structure (calculated, ±3 kJ/mol per atom)

ZnCoBi2O7
Space group P2_1/c (No. 14), 88 atoms in the conventional cell
Cell: a = 7.092 Å, b = 14.025 Å, c = 11.560 Å, β = 108.45 °
Zn ×4 at 0.0037 0.4888 0.8513; neighbours 5 O at 1.98–2.22 Å
Zn ×4 at 0.2417 0.8729 0.8692; neighbours 5 O at 2.00–2.25 Å
Co ×4 at 0.6176 0.6950 0.0397; neighbours 6 O at 1.81–2.00 Å
Co ×4 at 0.9729 0.7675 0.2005; neighbours 6 O at 1.84–1.97 Å
Bi ×4 at 0.8205 0.9193 0.9410; neighbours 6 O at 2.11–2.86 Å
Bi ×4 at 0.4363 0.9794 0.6391; neighbours 6 O at 2.05–2.32 Å
Bi ×4 at 0.4763 0.7028 0.7191; neighbours 6 O at 2.05–2.33 Å
Bi ×4 at 0.9480 0.1982 0.5302; neighbours 7 O at 2.08–2.61 Å
O ×4 at 0.9162 0.0261 0.0819; neighbours 1 Zn at 2.00 Å, 2 Bi at 2.11–2.16 Å
O ×4 at 0.9715 0.8045 0.8332; neighbours 1 Co at 1.84 Å, 1 Zn at 2.06 Å, 2 Bi at 2.11–2.48 Å
O ×4 at 0.0214 0.8241 0.0678; neighbours 1 Co at 1.85 Å, 2 Bi at 2.15 Å
O ×4 at 0.6434 0.2397 0.9876; neighbours 1 Co at 2.00 Å, 2 Bi at 2.23–2.33 Å, 1 Zn at 2.25 Å
O ×4 at 0.9695 0.3711 0.1935; neighbours 1 Co at 1.86 Å, 1 Zn at 2.06 Å, 1 Bi at 2.08 Å
O ×4 at 0.1105 0.3460 0.9029; neighbours 2 Co at 1.92–1.97 Å, 1 Zn at 2.16 Å, 1 Bi at 2.23 Å
O ×4 at 0.4139 0.3527 0.8135; neighbours 1 Co at 1.90 Å, 2 Bi at 2.05–2.31 Å
O ×4 at 0.7255 0.4765 0.7421; neighbours 2 Zn at 1.98–2.00 Å, 1 Bi at 2.05 Å
O ×4 at 0.8459 0.4482 0.9818; neighbours 2 Zn at 2.08–2.22 Å, 2 Bi at 2.09–2.19 Å
O ×4 at 0.3704 0.9368 0.2179; neighbours 3 Bi at 2.09–2.78 Å
O ×4 at 0.7066 0.8069 0.1326; neighbours 2 Co at 1.88 Å, 1 Bi at 2.17 Å
O ×4 at 0.6700 0.7710 0.3961; neighbours 1 Co at 1.87 Å, 3 Bi at 2.10–2.86 Å
O ×4 at 0.2380 0.7222 0.2351; neighbours 1 Co at 1.90 Å, 1 Zn at 2.04 Å, 1 Bi at 2.05 Å
O ×4 at 0.5071 0.9162 0.4724; neighbours 1 Co at 1.81 Å, 2 Bi at 2.07–2.32 Å
Volume 136.3 Å³ per formula unit, formation energy −1075 kJ/mol


Relaxed crystal structures (calculated, from a machine-learned potential, ±1.2 kcal/mol per atom)

OsTe2
Space group Pa-3 (No. 205), 12 atoms in the conventional cell
Cell: a = 6.387 Å
Te ×8 at 0.3728 0.1272 0.8728; neighbours 3 Os at 2.64 Å, 1 Te at 2.81 Å
Os ×4 at 0.0000 0.5000 0.5000; neighbours 6 Te at 2.64 Å
Volume 65.1 Å³ per formula unit, formation energy -12 kcal/mol

Na18Zn20Ta4Si3S33O144
Space group P1 (No. 1), 222 atoms in the conventional cell
Cell: a = 8.600 Å, b = 14.978 Å, c = 21.974 Å, α = 89.87 °, β = 89.65 °, γ = 89.94 °
Na: neighbours 5 to 9 O at 2.22–3.03 Å
Ta: neighbours 6 O at 1.79–2.09 Å
Zn: neighbours 5 to 6 O at 1.85–2.26 Å
Si: neighbours 4 O at 1.56–1.74 Å
S: neighbours 4 O at 1.43–1.56 Å
O: neighbours 0 to 1 S at 1.43–1.56 Å, 0 to 1 Zn at 1.85–2.26 Å, 0 to 3 Na at 2.22–3.03 Å, 0 to 1 Ta at 1.79–2.09 Å, 0 to 1 Si at 1.56–1.74 Å
Volume 2830.3 Å³ per formula unit, formation energy -9775 kcal/mol

Na2La3NbP4S2O24
Space group P1 (No. 1), 108 atoms in the conventional cell
Cell: a = 8.457 Å, b = 8.530 Å, c = 24.548 Å, α = 88.30 °, β = 89.26 °, γ = 64.31 °
Na: neighbours 5 to 7 O at 2.26–3.05 Å
La: neighbours 7 to 8 O at 2.28–3.40 Å
Nb: neighbours 6 O at 1.88–2.16 Å
P: neighbours 4 O at 1.49–1.61 Å
S: neighbours 4 O at 1.45–1.52 Å
O: neighbours 0 to 1 S at 1.45–1.52 Å, 0 to 2 La at 2.28–3.40 Å, 0 to 1 P at 1.49–1.61 Å, 0 to 1 Na at 2.26–3.05 Å, 0 to 1 Nb at 1.88–2.16 Å
Volume 531.7 Å³ per formula unit, formation energy -2263 kcal/mol

Mg6Si5
Space group P1 (No. 1), 22 atoms in the conventional cell
+++

Nb: neighbours 6 O at 1.88–2.16 Å
P: neighbours 4 O at 1.49–1.61 Å
S: neighbours 4 O at 1.45–1.52 Å
O: neighbours 0 to 1 S at 1.45–1.52 Å, 0 to 2 La at 2.28–3.40 Å, 0 to 1 P at 1.49–1.61 Å, 0 to 1 Na at 2.26–3.05 Å, 0 to 1 Nb at 1.88–2.16 Å
Volume 531.7 Å³ per formula unit, formation energy -2263 kcal/mol

Mg6Si5
Space group P1 (No. 1), 22 atoms in the conventional cell